I'm Sango Not Kagome


A/N: YES!! MY BABY IS BACK!! For those of you new readers, (which I seriously doubt exist) this was up before, but I thought it sucked so I rewrote it. And here it is! I'm fixing it slowly, but hey, I'm doing it. I'm gonna make it lots better then the last one, with more character description and more details, (hopefully! ::cross fingers::) and simply just a wee bit better!! So yeah, here she is, and may I say she might be a beaut? But neways, here's the newly fixed first chapter of ISNK!!! WOOHOO!!!

A soft, small breeze flittered through a small village. It blew mischievously through various women's kimono's, and brought the scent of lunch to hungry men, whose stomachs growled rather loudly. The breeze wafted past a certain monk, who happened to be enjoying the 'sights' of the village.

Actually, he was checking out boobs.

He walked by groups of youthful and pretty girls, smiling and nodding, as they gushed behind him about his looks. He simply grinned inwardly, happy for the attention. He walked on, to see more.

It was true, the women were really very pretty, and some looked like good mothers, but none seemed quite right. None of them had a certain spark. The monk sighed. He needed an heir, but he doubted the woman he loved would bear it. He was sure at least one of the females in this village would be happy to do it, but it wouldn't be right.

He suddenly felt pressure against his chest, and gravity getting the better of him. He fell to the ground, but something was in his way, and he heard a soft yelp. Looking around wildly, he realized he had ran into a woman, and was on top of her. He scrambled to his feet quickly, and immediately began to apologize.

"Ah, my dear lady. I'm so very sorry, you see I wasn't paying very much attention to where I was going." The woman stood up and dusted off her kimono before looking up at him. Miroku fought to hide a gasp. She was the most beautiful creature he had ever seen. She had soft creamy white skin, and perfect almond-shaped brown eyes. Her wavy black hair clung lightly to her frame as it flowed prettily down her back. Getting past her face, he began to take note of her other attributes.

She had an hourglass figure, slightly apparent under her dusty dress. She had slender arms, which usually meant slender legs. She seemed to have a flat stomach, and just above it...

Were the biggest boobs Miroku had seen in a long time.

He caught himself staring at them, and mentally smacked himself. The woman laughed, and Miroku couldn't help but think it sounded like bells. Her eyes sparkled as she spoke.

The page is interrupted here by a data listing:
Polymorphs of Sr2ZrVO6 (calculated, machine-learned potential, ±6 kJ/mol)

1) P-1, 125.3 Å³ per formula unit, relative energy 1.2 kJ/mol; a = 5.574 Å, b = 5.640 Å, c = 18.538 Å, α = 82.3 °, β = 90.0 °, γ = 60.5 °
   Sr: 12 O at 2.57–3.12 Å
   Zr: 6 O at 2.01–2.15 Å
   V: 6 O at 1.83–1.98 Å
   O: 1 V at 1.83–1.98 Å, 1 Zr at 2.01–2.15 Å, 4 Sr at 2.57–3.12 Å

2) Imma, 126.0 Å³ per formula unit, relative energy 10.8 kJ/mol; a = 7.934 Å, b = 8.008 Å, c = 15.863 Å
   Sr: 12 O at 2.78–2.84 Å
   Zr: 6 O at 2.02–2.13 Å
   V: 6 O at 1.84–1.96 Å
   O: 1 V at 1.84–1.96 Å, 1 Zr at 2.02–2.13 Å, 4 Sr at 2.78–2.84 Å

3) P2_1/m, 125.2 Å³ per formula unit, relative energy 0.0 kJ/mol; a = 5.571 Å, b = 8.077 Å, c = 11.132 Å, β = 90.0 °
   Sr: 12 O at 2.59–3.11 Å
   Zr: 6 O at 2.02–2.16 Å
   V: 6 O at 1.84–1.98 Å
   O: 1 V at 1.84–1.98 Å, 1 Zr at 2.02–2.16 Å, 4 Sr at 2.59–3.11 Å

Polymorphs of Sr3As2O8 (±7 meV/atom)

1) P2_1/c, 224.6 Å³ per formula unit, energy above the lowest 81 meV/atom; a = 5.898 Å, b = 10.427 Å, c = 9.374 Å, β = 128.8 °
   Sr: 6 O at 2.43–3.15 Å
   As: 4 O at 1.67–1.69 Å
   O: 1 As at 1.67–1.69 Å, 2 to 3 Sr at 2.43–3.15 Å

2) R-3m, 177.7 Å³ per formula unit, energy above the lowest 0 meV/atom; a = 5.554 Å, c = 19.951 Å
   Sr: 10 to 12 O at 2.38–3.21 Å
   As: 4 O at 1.67 Å
   O: 1 As at 1.67 Å, 4 Sr at 2.38–3.21 Å

3) P2_1/c, 208.9 Å³ per formula unit, energy above the lowest 101 meV/atom; a = 6.924 Å, b = 9.798 Å, c = 12.404 Å, β = 96.7 °
   Sr: 6 to 8 O at 2.38–3.33 Å
   As: 4 O at 1.67–1.71 Å
   O: 1 As at 1.67–1.71 Å, 2 to 3 Sr at 2.38–3.33 Å

4) P-1, 203.9 Å³ per formula unit, energy above the lowest 40 meV/atom; a = 7.011 Å, b = 9.758 Å, c = 11.995 Å, α = 89.3 °, β = 90.0 °, γ = 83.8 °
   Sr: 7 to 8 O at 2.41–3.17 Å
   As: 4 O at 1.66–1.70 Å
   O: 1 As at 1.66–1.70 Å, 2 to 3 Sr at 2.41–3.17 Å

Polymorphs of Sr3BiAs

A) Pm, 201.1 Å³ per formula unit, relative energy 12 meV/atom; a = 5.849 Å, b = 5.807 Å, c = 5.922 Å, β = 91.2 °
   Sr (0.001, 0.500, 0.465): 2 As at 2.92–2.96 Å, 2 Bi at 3.72 Å, 8 Sr at 3.81–4.42 Å
   Sr (0.494, 0.000, 0.454): 2 As at 2.92 Å, 2 Bi at 3.60–3.79 Å, 8 Sr at 3.97–4.35 Å
   Sr (0.541, 0.500, 0.999): 2 As at 2.91–3.03 Å, 8 Sr at 3.81–4.42 Å, 2 Bi at 3.84 Å
   Bi (0.966, 0.000, 0.073): 6 Sr at 3.60–3.84 Å
   As (0.498, 0.500, 0.508): 6 Sr at 2.91–3.03 Å
B) Imm2, 219.3 Å³ per formula unit, relative energy 0 meV/atom; a = 4.742 Å, b = 6.162 Å, c = 15.012 Å
   Sr (0.500, 0.500, 0.499): 2 As at 3.18 Å, 2 Bi at 3.31 Å, 11 Sr at 4.08–4.82 Å
   Sr (0.000, 0.000, 0.417): 2 As at 3.10 Å, 2 Bi at 3.27 Å, 7 Sr at 4.08–4.74 Å
   Sr (0.500, 0.500, 0.189): 2 As at 3.16 Å, 2 Bi at 3.33 Å, 8 Sr at 4.08–4.82 Å
   Bi (0.000, 0.500, 0.345): 6 Sr at 3.27–3.33 Å
   As (0.500, 0.000, 0.550): 6 Sr at 3.10–3.18 Å

"It's quite all right sir. I wasn't quite paying attention myself." She spoke in a very soft and melodious voice. Miroku almost blushed. The woman continued.

"What is a monk like you doing here? I thought they hung around... More wholesome places."

"Oh, I'm just exploring the area. By the way, my name is Miroku. What, praytell, is yours?" The woman laughed softly.

"My name is Tsuyu. It's good to meet you Miroku San. What brings you here?"

"It is on my way, and my friends and I needed supplies. I'm retrieving a small amount of things. But, I would like a tour from a local." He hinted, while grinning wolfishly. Tsuyu laughed again.

"Why, this is not my home. I am visiting this town myself." Miroku looked vaguely downcast, before Tsuyu continued. "But, how about we explore it together?" Miroku smiled.

"What if we get lost?"

"Then we'll be lost together." She grabbed his hand, and the two began walking.

Sango was beating her head against a tree. It seemed to be the only thing to stop the endless screams. At least it had before her head grew an immunity to the bark and she began to hear the damn shrieking again. Argh.....

Inuyasha and Kagome had been yelling at each for hours. It hadn't started that way, it had originally been a regular Shippo Inuyasha squabble, but then Kagome decided to get into it. She hated it when Kagome stuck her head in things that didn't even pertain to her.

After Kagome began shrieking, Shippo had ran away with his tail between his legs, and she and Inuyasha's yelling grew steadily worse. Then of course Kagome had to use the old threat of, 'I'm going home!' which made Inuyasha even more mad, and the decibel level raised. Sango's head was throbbing, and she felt she needed to get out of there. She stood up, and with a quiet statement about going to find Miroku, she left the clearing, and the screaming duo.

When the screams finally died down, Sango relaxed. She could find Miroku, and maybe he could stop the damn screaming. He was cool headed, and could probably handle it, and that was why Sango loved him so.

She blushed at the thought, but brushed it off. He didn't know, and may not know for a while. The monk wasn't to know of her love, though she had decided she would tell him about it if he told he loved her first.

So what if she was shy? It couldn't be helped, and she was pretty sure Miroku had somewhat of the mutual feelings. Sango sighed. Why was she so shy?

Still, the love in her heart was there, quite obviously. But she also prided herself for hiding it. She was sure nobody knew, and she was also sure nobody would know until she herself decided to reveal it.

Sango walked on, thoughts of love in her head, humming silly songs that came to her as she walked. An elderly couple walked by thinking, that is a girl in love. They were right... But only for a short while.

After searching for a while, Sango began to get worried. Miroku should have been easier to find. All she should have done was find a group of girls, and he would most likely be there. The fact that he wasn't unnerved her. She began searching frantically, and passed by a slim alleyway. She heard a giggle and stopped. Normally this wouldn't have mattered at all, but there was a male voice in that alley that sounded eerily familiar.....

She stood near the edge of the alleyway, not wanting to look in. She was praying hard that it wasn't Miroku in there, and some other man, but something told it was. She knew it was Miroku. She slowly steeled herself t look around the corner.

She saw a beautiful woman, smiling seductively at a man with a short ponytail. Their clothes were very ruffled, and they both looked rather flushed. Sango's eyes widened as she heard the man say the one thing that sealed the scene.

"Milady, will you do me the pleasure of bearing my child?" The woman laughed, and Sango swore she heard her say yes. She jerked around and charged out of the village full tilt. Miroku had the strangest feeling of someone he knew was nearby, but he shrugged it off. Tsuyu smiled, and he knelt down to kiss her.

Sango ran as fast as she could through the forest. Her heart was in thousands of pieces. She felt so betrayed, so hurt. She collapsed to the ground in a heap and began to sob heavily. The ache in her heart was almost too much too bear. The tears kept flowing, and she made no move to stop them.

Sango was too deeply into her sobbing and crying to hear the rustle of movement behind her.

A/N: So, it was short. But it's a fuggin prologue, it's supposed to be. Sides, I'm planning for every chapter to be about 6-7 pages long each, and 8 for the specialty chapters. Yeah so, I hope you liked and yeah, more updates soon. I love you all! And SMOOCHIES!!